Summary: True devotion to God does not require recognition, only the humble knowledge that we need to come before God in full and complete dedication.

Today marks the halfway point in our Lenten journey. As we gather this morning on the third Sunday of Lent, I would like to begin by taking just a moment for us to be reminded of what Lent is all about. I want to do this not only because we are halfway through the Lenten season, but also because this morning’s passage from the Sermon on the Mount really strikes at the heart of what Lent is all about. If you remember, Lent is a time of preparation; the forty days (excluding Easter) when we empty ourselves of the old, the dirty, the bad, so that we can take on the new life that is made possible through the resurrection of Jesus Christ, which we celebrate every year at Easter.

In and of itself, Lent is a very important time of the Christian year, and also an important time for the life of believers. The problem, though, is that we have a tendency to contain this season to just six weeks of doing good, rather than building a Lent that becomes a way of life. And that’s why this passage from the Sermon on the Mount, and all of the Sermon on the Mount, really, is so important; because when Jesus stood on the mountainside and taught the disciples and the crowds, he was directing them on a way of preparation for new life with God. In other words, he was teaching about a whole new way of life.

You know, we really do miss the point about Lent. In fact, in recent decades, I think we’ve made Lent so much about what we “give up” that we forget the “why” behind those practices. On the first Sunday of Lent this year, Mary Ellen came home from church and while she was eating her lunch, she told Ken and I about how they talked in Sunday School about what they were going to give up for Lent. So Ken and I asked Mary Ellen if she was going to give something up, and she said yes, “junk food.”

So then Ken asked, “Junk food, well, what does that mean? Is it like desserts, or what?”

Well, Mary Ellen explained that it was all junk food, like pizza, and desserts, and bad things. And sure enough, Mary Ellen finished her lunch and without a word, she went about playing—no request for dessert or anything. But then, that evening, when dinner was finished, Mary Ellen asked me what we had for dessert. And I said, “But Mary Ellen, you gave up junk food for Lent.”

Mary Ellen says, “No, that’s not what I said.”

And I said, “Well, that’s what you told me and Daddy at lunch.”

Then Mary Ellen went on to explain to me that what she actually gave up was “SOME junk food.” About that time Ken walked in the room, and Mary Ellen asked him for some dessert. He engaged her in the very same conversation I had just had with her. In the end, Mary Ellen had dessert, and that bit about giving up junk food for Lent was completely forgotten.

Does that sound familiar to any of you? We give up things for Lent because that’s the “appropriate” thing to do. And maybe we do a little better than Mary Ellen in sticking to our covenant for those forty days. But then went Easter comes, we congratulate ourselves, move on with our lives, and it turns out that practice didn’t make any difference. Obviously, these practices, as a general rule, do not have any profound and lasting impact on our lives.

When Jesus was preaching his Sermon on the Mount, he knew that there were some important practices that could change our lives, our life together, and our life with God. And that’s why he begins now this second part of his sermon with a lesson about the importance of giving, praying, and fasting. It turns out that most good Jews in Jesus’ day were faithful in their giving, praying, and fasting. The problem, though, was that they engaged these practices for selfish purposes. So that they would appear faithful and pious, so that people would know they were “good” people, and on and on. And the point Jesus wants to drive home in our passage this morning is not so much the importance of giving, praying, and fasting, but the fact that if these practices are to truly have a profound and lasting impact on our lives, then not only must they be engaged regularly, but they must always be entered into reverently and humbly, with all focus on God and God alone.

We are going to spend some time thinking about the attitude in which we engage these practices about which Jesus is teaching. But first, I want us to consider for a moment why it is important to engage the spiritual disciplines, like giving, praying, and fasting, on a regular basis. A few years ago, a book came out entitled, My Year of Living Biblically. The author, a gentleman by the name of A.J. Jacobs, is an agnostic, and he made the decision that for one full year, he would follow every single rule in the Bible as literally as possible. His book, obviously, is an account of his experience. The year-long experiment did not result in a radical conversion for Jacobs. However, Jacobs did acknowledge near the end of the book that his engagement with these Biblical and spiritual disciplines brought about in Jacobs’ life an openness to faith that had not existed before.

I share that story with you in order to say this: spiritual disciplines (and in particular those addressed by Jesus in our reading this morning) really do change our lives and direct our hearts toward God. Giving, praying, and fasting help us seek to be open and responsive to God. Remember, Jesus came in order to make possible for humanity a new relationship with God, and what Jesus is teaching us in our passage for this morning is how to grow in the relationship that he has made possible for us.

But the thing of it is, we can’t just give, pray, and fast, and expect that automatically our relationship with God will grow. That’s the other lesson Jesus is teaching here this morning. We have to enter these disciplines with the right heart. Ultimately, at it’s very core, that’s what this is all about. Jesus is challenging his listeners to confront what and whom they worship. Are they worshipping themselves, something else, or the living God? Because, so often, Jesus sees these people shouting their prayers from the rooftops, or rattling their coins in the offering plate, and he knows they are not worshipping and praising God, they are worshipping and praising themselves. The problem here, as we can all guess, is that such practices do nothing to draw us into God’s presence. In fact, they may even separate us from God!

I am sure there is not a single one of us here who wishes to separate ourselves from God; at least I hope not! So we would do well to heed Jesus’ teachings this morning! The life that truly is life, the “Lenten” life, is one that choses the way of humility; the way that puts all else aside and focuses all attentions and all resources toward God. They way of humility is one in which we empty ourselves every day, not just during the season of Lent, so that we can be filled with God’s goodness. So what are the keys to this way of humility, the way of life that Jesus would have us follow?

The first key is getting your priorities straight. Like so much in our lives, this is much easier said than done. We can have good priorities and good intentions, but then when it comes to the actual practice, a little voice in the back of our minds gets the best of us. We give ourselves a little pat on the back and think to ourselves, “Well, I really am quite the model Christian; I did my devotions every morning this week!” Or we drop our tithe into the offering plate as it passes by, and then immediately go about judging the person sitting next to us who put nothing in there. But the thing of it is, the ways we serve God should give glory to God, not to ourselves! When it comes to growing in our relationship with God, it is only God that matters; not ourselves, and not anyone else.

Which leads us to the second important key to this way of life that Jesus is teaching about, and that is to learn to live in the presence the loving Father. In other words, our priority must be God at all times and in all places so that we can learn to live in God’s presence everyday. And to truly live in God’s presence, we have to reject the cheap thrill of accumulating empty praise, fleeting recognition, and flimsy relationships in order to embrace the one relationship that really matters. We have to monitor ourselves so that we do not drift into an unhealthy righteousness like that which Jesus described; practices which look good but which have absolutely no substance! The simple truth of the matter is that if our life and the way we live it is about anything other than God, then our priorities are off, and we are the only ones who can get things back in focus. Jesus has laid the path out for us, but it’s up to us to stay on track.

Jesus’ teaches a lot in this section of his Sermon. There can be no question about that. I very easily could preach three different sermons about what he teaches us here about giving, praying, and fasting. But what I want us to hear today is that these practices, and all practices in the life of faith, are completely meaningless if the motivation and the priorities are wrong. So here’s my challenge to you this Lent; don’t worry so much about the junk food, or the TV, or staying off Facebook. Instead, take the next 20 days to get your priorities straight. Do everything you can to push aside the selfish motivations that drive your actions. Take time to consider those things in your life that take precedence over your relationship with God. Practice praying “in secret”; perhaps God will open your eyes to how certain habits in your life need to change, even as you are practicing drawing into his presence. Whatever it takes to get the focus off yourself and onto God, work on it in this special season of preparation.

Do these things now, so that when Easter comes, you are truly prepared for a fresh beginning, and the life that truly is life!

== Exercise ==
Copy the lines below exactly.

== Given ==
Conformers of CC(C)[C@]1(N)CCN[C@H]2CCC[C@@H](C(F)F)C[C@H]2C1, computed (isolated molecules, atoms numbered as in the SMILES, hydrogens last, ±0.1 kcal/mol):

conformer	shape	ΔE (kcal/mol)
1	C1-C2-C4-N5 -69°; C2-C4-N5-H27 -176°; C12-C13-C14-F15 -58°	0.00
2	C1-C2-C4-N5 54°; C2-C4-N5-H27 174°; C12-C13-C14-F15 -175°	0.21
3	C1-C2-C4-N5 -57°; C2-C4-N5-H27 -53°; C12-C13-C14-F15 62°; hydrogen bond N5-H···N8 2.20 Å	1.12
4	C1-C2-C4-N5 59°; C2-C4-N5-H27 -73°; C12-C13-C14-F15 -172°	1.41
5	C1-C2-C4-N5 178°; C2-C4-N5-H27 -62°; C12-C13-C14-F15 61°; hydrogen bond N5-H···N8 2.20 Å	1.47

== Solution ==
Conformers of CC(C)[C@]1(N)CCN[C@H]2CCC[C@@H](C(F)F)C[C@H]2C1, computed (isolated molecules, atoms numbered as in the SMILES, hydrogens last, ±0.1 kcal/mol):

conformer	shape	ΔE (kcal/mol)
1	C1-C2-C4-N5 -69°; C2-C4-N5-H27 -176°; C12-C13-C14-F15 -58°	0.00
2	C1-C2-C4-N5 54°; C2-C4-N5-H27 174°; C12-C13-C14-F15 -175°	0.21
3	C1-C2-C4-N5 -57°; C2-C4-N5-H27 -53°; C12-C13-C14-F15 62°; hydrogen bond N5-H···N8 2.20 Å	1.12
4	C1-C2-C4-N5 59°; C2-C4-N5-H27 -73°; C12-C13-C14-F15 -172°	1.41
5	C1-C2-C4-N5 178°; C2-C4-N5-H27 -62°; C12-C13-C14-F15 61°; hydrogen bond N5-H···N8 2.20 Å	1.47